How to Promote Diversity, Equity, and Inclusion In The Workplace
Diversity, equity and inclusion in the workplace is important for recruitment, employee happiness, and innovation. Learn more.

Companies and company leaders increasingly recognize today the value of diversity, equity, and inclusion (DEI) in the workplace for a wide range of reasons. While diversity has, traditionally, been the focus of EEOC-related efforts like Affirmative Action in the U.S., that focus has broadened to recognize that both equity and inclusion are equally important.
What does diversity, equity, and inclusion (DEI) mean in the workplace?
The concept of DEI in the workplace is a symbiotic one, with each element needing to be present to have the desired impact.
Diversity, in the DEI context, refers to the extent to which a company employs people from different backgrounds, with different characteristics and with different experiences. Having a diverse workforce is foundational for equity and inclusion, but it cannot have an impact on its own.
Equity represents the idea that company policies and practices will be fair and result in positive and rewarding experiences for employees. Equity doesn’t imply that employees are treated equally, or the same. Instead, it ensures the way they’re treated takes into account their unique backgrounds, needs, and values and results in desired outcomes from their perspectives.
Inclusion means that all employees’ voices are heard and that their input is valued regardless of their personal characteristics. Diversity, without inclusion, is meaningless.
DEI in the workplace means that employment practices, leadership and management efforts are designed to leverage the unique and valuable inputs and insights that can be gained from a wide range of individuals and diverse backgrounds.
Why is diversity, equity, and inclusion in the workplace important?
Diversity, equity, and inclusion in the workplace is important because it drives both higher revenue growth and greater readiness to innovate, as Great Place to Work points out.
In addition, they note, it also leads to better retention. Their research indicates that employees in organizations with strong DEI are:
9.8 times more likely to look forward to going to work.
6.3 times more likely to have pride in their work.
5.4 times more likely to want to stay with their companies for a long time.
These are all impacts that any company would value. So what steps can they take to effectively promote diversity, equity, and inclusion in the workplace and reap the rewards of doing so?
Steps to promote diversity, equity, and inclusion in the workplace
There are seven key steps that companies should take to ensure diversity, equity, and inclusion in the workplace. These include:
Taking it from the top
Beginning to focus on DEI during the hiring process
Making DEI initiatives a priority
Mixing it up by moving employees regularly between teams
Focusing on internal transfers and promotions
Helping employee recognize their own hidden biases
Making it measurable
Let’s dig into each step in more detail.
1. Take it from the top.
DEI promotion begins at the senior-most levels of the organization—from the board on down. That’s not consistently happening, says Gena Cox, PhD, an organizational psychologist, executive coach, and author of the upcoming book Leading Inclusion.
“Although corporate leaders are talking more about the benefits and need for diversity and inclusion, significant improvements are not yet visible, especially regarding inclusion,” she says. In fact, she says, many corporate executives are “stepping back” from what they view as social justice issues. And, she adds, this is happening as Americans want them to become more involved.
Executives, says Cox, need to “articulate the vision, the ‘why,’ and the measures of success, and hold leaders accountable for delivering the change so employees can see and feel the difference.”
2. Begin your focus on DEI during the hiring process.
Make sure your hiring process is as broad and inclusive as possible. Evaluate current candidate sources to identify gaps that may not be reaching diverse employee segments. Consider ways to more proactively reach out to underserved communities where your workforce demographics are low.
Consider also the language used in job postings and other communication materials to ensure it is inclusive and non-biased.
Emphasizing your company’s commitment to DEI and its strong DEI culture through both recruitment and general company communications is a good way to attract—and retain—employees.
Another powerful tactic companies can use during the talent acquisition process is the Rooney Rule, a concept originally implemented by the NFL and named after Pittsburgh Steelers chairman Dan Rooney. The Rooney Rule requires that at least one woman and one underrepresented minority be considered when hiring.
3. Make DEI initiatives a priority.
There are a couple of ways to do this in a transparent and open way.
One, that many companies have adopted over the past few years, is to establish a role for a Chief Diversity Officer (CDO) to make the company’s commitment to DEI highly visible. This doesn’t mean that the CDO is solely responsible for DEI; that is everyone’s responsibility. It does, though, provide a visible focus and a “home” for the creation of strategy and coordination of the company’s DEI efforts.
4. Mix it up—move employees regularly between teams.
Employees can often get into a rut where they’re continually interacting with the same people, hearing the same ideas and inputs, and failing to recognize and receive the broader perspectives that may exist in their organizations.
Creating opportunities for internal mobility helps to diversify teams and workgroups on a regular basis and exposes employees to new ideas and inputs that the organization can benefit from.
5. Focus on internal transfers and promotions.
It may seem counterintuitive, but internal transfers and promotions can be one of the best ways to drive diversity at the senior-most levels of the organization.
John Ricco, co-founder of Atlantic Group, a recruitment organization, supports this notion. “This might sound counterintuitive for a recruiter to be saying but it really is one of the best ways to ensure that your employee pool is diverse and an inviting place for people to work,” Ricco says.
“By doing this, you’ll also be making good use of all that time and effort spent hiring a diverse set of employees at the lower levels of the company and productivity won’t take that much of a hit because candidates will already know how the company operates.”
6. Help employees recognize their own hidden biases.
Humans are biased beings. We all have biases, whether we recognize them or not. Taking steps to help employees understand the impact of what is commonly called unconscious bias and pointing to ways to minimize or overcome those biases is something that should be done on an ongoing basis.
As DEI consultant Kay Fabella, a Filipina American woman based in Spain, shared with Visier, we all innately see things differently based on our own unique cultural lenses. “The way that I see it is, you have these goggles that are soldered onto your eyes and no matter which way you turn, no matter how skilled you are at empathy, or compassion, or even just trying to understand how another person’s perspective is, you’re only seeing a snapshot moment of that person based off of their physicality, or their accent, or how many limbs they have.”
7. Make it measurable.
Jasmyn Farris is Chief People Operations Officer at iSeatz, a loyalty technology company, where she leads the DEI practice. iSeatz, says Farris, wants to meet the tech industry benchmark of 34.4% women by the end of 2022—they’re currently at 38%, and to exceed the benchmark by achieving 40% by the end of 2023. That’s the kind of measurable outcomes that can help keep your DEI efforts on track—and visible.
Farris says that iSeatz uses a number of tools to ensure equitable team management—from an index of average industry tenure for each role to flag potential advancement or burnout for managers, to weekly anonymous pulse surveys, to DEI, Unconscious Bias, and Crucial Conversations training for all team members.
“For us, it’s not enough to say we have a transparent and consistent performance management process,” she says, “We want to make sure that process is measurable and that we are tracking our efforts against internal and external benchmarks.”
Their diversity goals are lofty. Ultimately, says Farris, “iSeatz strives to be a community leader to further support and diversify the tech community at large.”
Measurability is an important step in moving beyond good intentions, and something that Visier supports. The use of reliable people analytics can help organizations ensure they’re on the right track while also giving them compelling evidence to share with employees and other key stakeholders.

== To do ==
How many lines further down contain "mol"?

== Input ==
____________
# Enthalpies of isomers of C11H9NO2 (calculated, isolated molecules, 298.15 K, machine-learned potential, ±3 kJ/mol)

isomer: ΔH relative to the lowest isomer listed (kJ/mol)
C=CC=C=Cc1ccc([N+](=O)[O-])cc1: 0
C#CC/C=C/c1cccc([N+](=O)[O-])c1: 21
____________

== Result ==
2